To do:
Starting at the line with "### Na2MnH4S2O10", write out the rest of the lines further on.

Input:
'''
Relaxed crystal structures (computed, from a machine-learned potential, ±0.05 eV/atom)

### Na2MnH4S2O10
Space group P2_1/c (No. 14), 38 atoms in the conventional cell
Cell: a = 5.751 Å, b = 12.900 Å, c = 5.465 Å, β = 106.30 °
Na ×4 at 0.0781 0.3817 0.7569
Mn ×2 at 0.5000 0.5000 0.5000
H ×4 at 0.4066 0.2931 0.5061
H ×4 at 0.1808 0.3430 0.3164
S ×4 at 0.7288 0.3826 0.0746
O ×4 at 0.4930 0.3322 0.0160
O ×4 at 0.7768 0.4402 0.3199
O ×4 at 0.7354 0.4585 0.8712
O ×4 at 0.9253 0.3076 0.0902
O ×4 at 0.3090 0.3565 0.4743
Volume 194.6 Å³ per formula unit, formation energy −1.731 eV/atom

### Nd2MnSi2H
Space group I-4m2 (No. 119), 12 atoms in the conventional cell
Cell: a = 3.405 Å, c = 18.576 Å
Nd ×4 at 0.5000 0.0000 0.5821
Mn ×2 at 0.0000 0.5000 0.2500
Si ×4 at 0.5000 0.0000 0.3144
H ×2 at 0.0000 0.0000 0.5000
Volume 107.7 Å³ per formula unit, formation energy −0.310 eV/atom
'''

Result:
### Na2MnH4S2O10
Space group P2_1/c (No. 14), 38 atoms in the conventional cell
Cell: a = 5.751 Å, b = 12.900 Å, c = 5.465 Å, β = 106.30 °
Na ×4 at 0.0781 0.3817 0.7569
Mn ×2 at 0.5000 0.5000 0.5000
H ×4 at 0.4066 0.2931 0.5061
H ×4 at 0.1808 0.3430 0.3164
S ×4 at 0.7288 0.3826 0.0746
O ×4 at 0.4930 0.3322 0.0160
O ×4 at 0.7768 0.4402 0.3199
O ×4 at 0.7354 0.4585 0.8712
O ×4 at 0.9253 0.3076 0.0902
O ×4 at 0.3090 0.3565 0.4743
Volume 194.6 Å³ per formula unit, formation energy −1.731 eV/atom

### Nd2MnSi2H
Space group I-4m2 (No. 119), 12 atoms in the conventional cell
Cell: a = 3.405 Å, c = 18.576 Å
Nd ×4 at 0.5000 0.0000 0.5821
Mn ×2 at 0.0000 0.5000 0.2500
Si ×4 at 0.5000 0.0000 0.3144
H ×2 at 0.0000 0.0000 0.5000
Volume 107.7 Å³ per formula unit, formation energy −0.310 eV/atom